Data.
'''
## Crystal structures (computed, ±0.03 eV/atom)

KMg14CeO16
Space group Pmmm (No. 47), 32 atoms in the conventional cell
Cell: a = 4.409 Å, b = 8.618 Å, c = 8.823 Å
K ×1 at 0.0000 0.0000 0.0000; neighbours 6 O at 2.20–2.38 Å
Ce ×1 at 0.0000 0.0000 0.5000; neighbours 6 O at 2.17–2.33 Å
Mg ×1 at 0.0000 0.5000 0.0000; neighbours 6 O at 1.93–2.22 Å
Mg ×1 at 0.0000 0.5000 0.5000; neighbours 6 O at 1.98–2.20 Å
Mg ×2 at 0.5000 0.0000 0.2304; neighbours 6 O at 2.03–2.38 Å
Mg ×2 at 0.5000 0.5000 0.2456; neighbours 6 O at 2.15–2.24 Å
Mg ×2 at 0.5000 0.2547 0.0000; neighbours 6 O at 2.11–2.21 Å
Mg ×2 at 0.5000 0.2666 0.5000; neighbours 6 O at 2.01–2.30 Å
Mg ×4 at 0.0000 0.2606 0.2387; neighbours 6 O at 2.07–2.31 Å
O ×2 at 0.0000 0.2766 0.0000; neighbours 5 Mg at 1.93–2.21 Å, 1 K at 2.38 Å
O ×2 at 0.0000 0.2706 0.5000; neighbours 5 Mg at 1.98–2.31 Å, 1 Ce at 2.33 Å
O ×4 at 0.5000 0.2508 0.2503; neighbours 6 Mg at 2.15–2.21 Å
O ×1 at 0.5000 0.0000 0.0000; neighbours 4 Mg at 2.03–2.19 Å, 2 K at 2.20 Å
O ×1 at 0.5000 0.0000 0.5000; neighbours 2 Ce at 2.20 Å, 4 Mg at 2.30–2.38 Å
O ×1 at 0.5000 0.5000 0.0000; neighbours 6 Mg at 2.11–2.20 Å
O ×1 at 0.5000 0.5000 0.5000; neighbours 6 Mg at 2.01–2.24 Å
O ×2 at 0.0000 0.0000 0.2540; neighbours 1 Ce at 2.17 Å, 4 Mg at 2.21–2.25 Å, 1 K at 2.24 Å
O ×2 at 0.0000 0.5000 0.2518; neighbours 6 Mg at 2.07–2.22 Å
Volume 335.3 Å³ per formula unit, formation energy -2.866 eV/atom

KMg6CeO8
Space group P4/mmm (No. 123), 16 atoms in the conventional cell
Cell: a = 4.551 Å, c = 9.140 Å
K ×1 at 0.5000 0.5000 0.0000; neighbours 6 O at 2.28–2.33 Å
Ce ×1 at 0.5000 0.5000 0.5000; neighbours 6 O at 2.24–2.28 Å
Mg ×1 at 0.0000 0.0000 0.0000; neighbours 6 O at 2.26 Å
Mg ×1 at 0.0000 0.0000 0.5000; neighbours 6 O at 2.28–2.31 Å
Mg ×4 at 0.0000 0.5000 0.7763; neighbours 6 O at 2.04–2.53 Å
O ×2 at 0.5000 0.5000 0.7448; neighbours 1 Ce at 2.24 Å, 4 Mg at 2.29 Å, 1 K at 2.33 Å
O ×2 at 0.0000 0.0000 0.7524; neighbours 6 Mg at 2.26–2.31 Å
O ×2 at 0.0000 0.5000 0.0000; neighbours 4 Mg at 2.04–2.28 Å, 2 K at 2.28 Å
O ×2 at 0.0000 0.5000 0.5000; neighbours 2 Ce at 2.28 Å, 4 Mg at 2.28–2.53 Å
Volume 189.3 Å³ per formula unit, formation energy -2.627 eV/atom

KMg14CeO16
Space group P4/mmm (No. 123), 32 atoms in the conventional cell
Cell: a = 8.663 Å, c = 4.422 Å
K ×1 at 0.0000 0.0000 0.0000; neighbours 6 O at 2.21–2.36 Å
Ce ×1 at 0.5000 0.5000 0.0000; neighbours 6 O at 2.21–2.29 Å
Mg ×2 at 0.0000 0.5000 0.0000; neighbours 6 O at 1.97–2.21 Å
Mg ×4 at 0.0000 0.2482 0.5000; neighbours 6 O at 2.15–2.22 Å
Mg ×4 at 0.5000 0.2311 0.5000; neighbours 6 O at 2.00–2.33 Å
Mg ×4 at 0.2397 0.2397 0.0000; neighbours 6 O at 2.10–2.26 Å
O ×4 at 0.2730 0.0000 0.0000; neighbours 5 Mg at 1.97–2.22 Å, 1 K at 2.36 Å
O ×4 at 0.2357 0.5000 0.0000; neighbours 5 Mg at 2.04–2.26 Å, 1 Ce at 2.29 Å
O ×4 at 0.2515 0.2515 0.5000; neighbours 6 Mg at 2.16–2.22 Å
O ×1 at 0.0000 0.0000 0.5000; neighbours 4 Mg at 2.15 Å, 2 K at 2.21 Å
O ×2 at 0.0000 0.5000 0.5000; neighbours 6 Mg at 2.00–2.21 Å
O ×1 at 0.5000 0.5000 0.5000; neighbours 2 Ce at 2.21 Å, 4 Mg at 2.33 Å
Volume 331.8 Å³ per formula unit, formation energy -2.890 eV/atom

* * *

## Crystal structure (calculated, ±0.03 eV per atom)

Ba8Dy3Pt4O18
Space group Pm-3m (No. 221), 33 atoms in the conventional cell
Cell: a = 8.359 Å
Ba ×8 at 0.2368 0.2368 0.2368; neighbours 9 O at 2.80–2.97 Å
Dy ×3 at 0.5000 0.0000 0.0000; neighbours 6 O at 2.18 Å
Pt ×1 at 0.0000 0.0000 0.0000; neighbours 6 O at 1.99 Å
'''

Task.
Write out the material above again, unchanged.

Answer.
## Crystal structures (computed, ±0.03 eV/atom)

KMg14CeO16
Space group Pmmm (No. 47), 32 atoms in the conventional cell
Cell: a = 4.409 Å, b = 8.618 Å, c = 8.823 Å
K ×1 at 0.0000 0.0000 0.0000; neighbours 6 O at 2.20–2.38 Å
Ce ×1 at 0.0000 0.0000 0.5000; neighbours 6 O at 2.17–2.33 Å
Mg ×1 at 0.0000 0.5000 0.0000; neighbours 6 O at 1.93–2.22 Å
Mg ×1 at 0.0000 0.5000 0.5000; neighbours 6 O at 1.98–2.20 Å
Mg ×2 at 0.5000 0.0000 0.2304; neighbours 6 O at 2.03–2.38 Å
Mg ×2 at 0.5000 0.5000 0.2456; neighbours 6 O at 2.15–2.24 Å
Mg ×2 at 0.5000 0.2547 0.0000; neighbours 6 O at 2.11–2.21 Å
Mg ×2 at 0.5000 0.2666 0.5000; neighbours 6 O at 2.01–2.30 Å
Mg ×4 at 0.0000 0.2606 0.2387; neighbours 6 O at 2.07–2.31 Å
O ×2 at 0.0000 0.2766 0.0000; neighbours 5 Mg at 1.93–2.21 Å, 1 K at 2.38 Å
O ×2 at 0.0000 0.2706 0.5000; neighbours 5 Mg at 1.98–2.31 Å, 1 Ce at 2.33 Å
O ×4 at 0.5000 0.2508 0.2503; neighbours 6 Mg at 2.15–2.21 Å
O ×1 at 0.5000 0.0000 0.0000; neighbours 4 Mg at 2.03–2.19 Å, 2 K at 2.20 Å
O ×1 at 0.5000 0.0000 0.5000; neighbours 2 Ce at 2.20 Å, 4 Mg at 2.30–2.38 Å
O ×1 at 0.5000 0.5000 0.0000; neighbours 6 Mg at 2.11–2.20 Å
O ×1 at 0.5000 0.5000 0.5000; neighbours 6 Mg at 2.01–2.24 Å
O ×2 at 0.0000 0.0000 0.2540; neighbours 1 Ce at 2.17 Å, 4 Mg at 2.21–2.25 Å, 1 K at 2.24 Å
O ×2 at 0.0000 0.5000 0.2518; neighbours 6 Mg at 2.07–2.22 Å
Volume 335.3 Å³ per formula unit, formation energy -2.866 eV/atom

KMg6CeO8
Space group P4/mmm (No. 123), 16 atoms in the conventional cell
Cell: a = 4.551 Å, c = 9.140 Å
K ×1 at 0.5000 0.5000 0.0000; neighbours 6 O at 2.28–2.33 Å
Ce ×1 at 0.5000 0.5000 0.5000; neighbours 6 O at 2.24–2.28 Å
Mg ×1 at 0.0000 0.0000 0.0000; neighbours 6 O at 2.26 Å
Mg ×1 at 0.0000 0.0000 0.5000; neighbours 6 O at 2.28–2.31 Å
Mg ×4 at 0.0000 0.5000 0.7763; neighbours 6 O at 2.04–2.53 Å
O ×2 at 0.5000 0.5000 0.7448; neighbours 1 Ce at 2.24 Å, 4 Mg at 2.29 Å, 1 K at 2.33 Å
O ×2 at 0.0000 0.0000 0.7524; neighbours 6 Mg at 2.26–2.31 Å
O ×2 at 0.0000 0.5000 0.0000; neighbours 4 Mg at 2.04–2.28 Å, 2 K at 2.28 Å
O ×2 at 0.0000 0.5000 0.5000; neighbours 2 Ce at 2.28 Å, 4 Mg at 2.28–2.53 Å
Volume 189.3 Å³ per formula unit, formation energy -2.627 eV/atom

KMg14CeO16
Space group P4/mmm (No. 123), 32 atoms in the conventional cell
Cell: a = 8.663 Å, c = 4.422 Å
K ×1 at 0.0000 0.0000 0.0000; neighbours 6 O at 2.21–2.36 Å
Ce ×1 at 0.5000 0.5000 0.0000; neighbours 6 O at 2.21–2.29 Å
Mg ×2 at 0.0000 0.5000 0.0000; neighbours 6 O at 1.97–2.21 Å
Mg ×4 at 0.0000 0.2482 0.5000; neighbours 6 O at 2.15–2.22 Å
Mg ×4 at 0.5000 0.2311 0.5000; neighbours 6 O at 2.00–2.33 Å
Mg ×4 at 0.2397 0.2397 0.0000; neighbours 6 O at 2.10–2.26 Å
O ×4 at 0.2730 0.0000 0.0000; neighbours 5 Mg at 1.97–2.22 Å, 1 K at 2.36 Å
O ×4 at 0.2357 0.5000 0.0000; neighbours 5 Mg at 2.04–2.26 Å, 1 Ce at 2.29 Å
O ×4 at 0.2515 0.2515 0.5000; neighbours 6 Mg at 2.16–2.22 Å
O ×1 at 0.0000 0.0000 0.5000; neighbours 4 Mg at 2.15 Å, 2 K at 2.21 Å
O ×2 at 0.0000 0.5000 0.5000; neighbours 6 Mg at 2.00–2.21 Å
O ×1 at 0.5000 0.5000 0.5000; neighbours 2 Ce at 2.21 Å, 4 Mg at 2.33 Å
Volume 331.8 Å³ per formula unit, formation energy -2.890 eV/atom

* * *

## Crystal structure (calculated, ±0.03 eV per atom)

Ba8Dy3Pt4O18
Space group Pm-3m (No. 221), 33 atoms in the conventional cell
Cell: a = 8.359 Å
Ba ×8 at 0.2368 0.2368 0.2368; neighbours 9 O at 2.80–2.97 Å
Dy ×3 at 0.5000 0.0000 0.0000; neighbours 6 O at 2.18 Å
Pt ×1 at 0.0000 0.0000 0.0000; neighbours 6 O at 1.99 Å